ELLISVILLE- Bad weather and the numerous holiday activities could have distracted many from contributing to the Jones College Day of Giving. However, this years’ donations exceeded the expectations of the Jones College Alumni Foundation. The Foundations’ fundraising effort, which continued past the National Day of Giving, netted $108,325.66, which coordinators are amazed and very thankful for its generous donors.
“Last year, $71,000 was raised to help the Foundation support the college in its educational endeavors. The number of new scholarships endowed this year is what put us way over the top. These new scholarships not only memorialize or honor someone, but they also create a legacy which lives on through the college and its students,” said Amie McQueen, Jones College Assistant Vice President of Advancement.
Diane Bohannon Smith of Laurel was one of the JCJC alumni who gave in a big way this year. The 1975/76 JCJC football cheerleader chose to honor her brother, Dennis Bohannon on this Day of Giving by endowing a scholarship in his honor. Bohannon taught math at West Jones High School and coached girls soccer for 26 years in addition to compiling the high school football stats every Friday. The former JCJC baseball and football player passed away November 7, 2020, prior to being named a Jones College Honor Alumni in 2018. Both of Bohannon-Smith’s two kids attended Jones College. Diane thought establishing the Dennis Bohannon Athletic Memorial Scholarship would be the best way to honor her brother’s legacy.
“Dennis just loved kids, Jones College, and he was all about community. He was a businessman and opened and managed the KarmelKorn Shoppe/Popcorn Place in the mall with our parents, for 28 years,” said Diane. “Dennis and I came to JCJC a year apart. He loved Jones and he gave to the Alumni Foundation faithfully. For decades he gave a donation of $85.22 monthly which were his football and baseball jersey numbers. He thought it was important to support the college and donate.”

=====
# Conformers of CCC(=O)NCC(=O)OC (calculated, isolated molecules, atoms numbered as in the SMILES, hydrogens last, ±0.4 kJ/mol)

conformer: shape, ΔE (kJ/mol)
1: C1-C2-C3-O4 38°; C2-C3-N5-C6 -177°; C3-N5-C6-C7 179°; N5-C6-C7-O8 -2°; C6-C7-O9-C10 180°, 0.0
2: C1-C2-C3-O4 28°; C2-C3-N5-C6 -173°; C3-N5-C6-C7 166°; N5-C6-C7-O8 -2°; C6-C7-O9-C10 179°, 0.2
3: C1-C2-C3-O4 1°; C2-C3-N5-C6 -180°; C3-N5-C6-C7 179°; N5-C6-C7-O8 0°; C6-C7-O9-C10 180°, 0.4
4: C1-C2-C3-O4 -11°; C2-C3-N5-C6 165°; C3-N5-C6-C7 -78°; N5-C6-C7-O8 -8°; C6-C7-O9-C10 179°, 3.4
5: C1-C2-C3-O4 15°; C2-C3-N5-C6 -169°; C3-N5-C6-C7 70°; N5-C6-C7-O8 -170°; C6-C7-O9-C10 -179°, 8.9

-----

**Tautomeric equilibria (computed, gas phase, 298.15 K, ±0.6 kcal/mol)**

{"tautomer_a": "NC(=O)Nc1ccc(C(F)(F)F)cc1", "tautomer_b": "NC(O)=Nc1ccc(C(F)(F)F)cc1", "delta_h_a_to_b_kcal_per_mol": 11.0, "delta_g_a_to_b_kcal_per_mol": 11.1, "b_at_equilibrium": "<1"}
{"tautomer_a": "NC(=O)Nc1ccc(C(F)(F)F)cc1", "tautomer_b": "N=C(O)Nc1ccc(C(F)(F)F)cc1", "delta_h_a_to_b_kcal_per_mol": 14.9, "delta_g_a_to_b_kcal_per_mol": 15.1, "b_at_equilibrium": "<1"}

-----

## Proton affinities, computed (gas phase, 298.15 K, ±0.4 kcal/mol)

### CCOC(=O)NCN

| ion formed | atom | proton affinity (kcal/mol) |
| --- | --- | --- |
| CCOC(=O)NC[NH3+] | N | 221.4 |
| CCOC(=[OH+])NCN | O | 218.5 |

### OCCC(O)=S

| ion formed | atom | proton affinity (kcal/mol) |
| --- | --- | --- |
| OCCC(O)=[SH+] | S | 206.7 |
| OC(=S)CC[OH2+] | O | 197.4 |

### CC(C)C(C=O)CS

| ion formed | atom | proton affinity (kcal/mol) |
| --- | --- | --- |
| CC(C)C(C=[OH+])CS | O | 197.1 |
| CC(C)C(C=O)C[SH2+] | S | 195.0 |

### c1cnc2c(n1)CCS2

| ion formed | atom | proton affinity (kcal/mol) |
| --- | --- | --- |
| c1c[nH+]c2c(n1)CCS2 | N | 216.9 |
| c1c[nH+]c2c(n1)SCC2 | N | 214.4 |
| c1cnc2c(n1)CC[SH+]2 | S | 191.9 |

### O=[N+]([O-])OCS

| ion formed | atom | proton affinity (kcal/mol) |
| --- | --- | --- |
| O=[N+]([O-])OC[SH2+] | S | 175.3 |

### COCC1NC1Cl

| ion formed | atom | proton affinity (kcal/mol) |
| --- | --- | --- |
| COCC1[NH2+]C1Cl | N | 217.9 |
=====
(end of the data)
Also giving in a “big way” was Howard Patrick of Ellisville. The 1977 JCJC alumnus endowed a scholarship in memory of his favorite JCJC history teacher, John R. Klem III. Currently teaching history at South Jones High School, Patrick explained Mr. Klem had a major impact on his life. He died in the line of duty as a Forrest County Deputy in 1985 at the age of 44. Klem taught history in addition to being a craftsman, a pastor, a law enforcement officer, a husband, and a father to three children.
“I wanted to endow this scholarship in Mr. Klem’s memory and in his honor. Maybe his legacy will continue here at Jones College, and it will mean as much to some other folks as Mr. Klem meant to me,” said Patrick. “I always loved history, but Mr. Klem just made it much more interesting. Now, I’ve been teaching history for 22 years and I try to emulate him.”
Every donation, large and small, makes a difference. Jones College students sold bow ties and covered the Bobcat statue on the Pedestrian Plaza hoping to “pay it forward.”

# Bond lengths and angles, computed (gas phase, atoms numbered as in the SMILES, hydrogens last)

## NS(=O)(=O)[C@@H](O)[C@H]1CC[C@@H]2CCCCN[C@H]2NC1

| bond | length (Å) |
| --- | --- |
| N1-S2 | 1.635 |
| S2=O3 | 1.429 |
| S2=O4 | 1.429 |
| S2-C5 | 1.812 |
| C5-O6 | 1.395 |
| C5-C7 | 1.533 |
| C7-C8 | 1.550 |
| C8-C9 | 1.527 |
| C9-C10 | 1.536 |
| C10-C11 | 1.533 |
| C11-C12 | 1.537 |
| C12-C13 | 1.524 |
| C13-C14 | 1.554 |
| C14-N15 | 1.458 |
| N15-C16 | 1.452 |
| C16-N17 | 1.466 |
| N17-C18 | 1.469 |
| C18-C7 | 1.527 |
| C16-C10 | 1.532 |

| angle | value (degrees) |
| --- | --- |
| N1-S2-O3 | 107.0 |
| N1-S2-O4 | 106.2 |
| N1-S2-C5 | 104.5 |
| O3-S2-O4 | 121.5 |
| O3-S2-C5 | 107.6 |
| O4-S2-C5 | 108.8 |
| S2-C5-O6 | 108.7 |
| S2-C5-C7 | 112.7 |
| O6-C5-C7 | 114.0 |
| C5-C7-C8 | 107.8 |
| C5-C7-C18 | 112.5 |
| C8-C7-C18 | 113.9 |
| C7-C8-C9 | 117.2 |
| C8-C9-C10 | 115.6 |

## O=[N+]([O-])c1ccc(C=C=CCC(F)(F)F)cc1

| bond | length (Å) |
| --- | --- |
| O1=N2 | 1.222 |
| N2-O3 | 1.222 |
| N2-C4 | 1.467 |
| C4:C5 | 1.385 |
| C5:C6 | 1.388 |
| C6:C7 | 1.397 |
| C7-C8 | 1.470 |
| C8=C9 | 1.313 |
| C9=C10 | 1.306 |
| C10-C11 | 1.503 |
| C11-C12 | 1.508 |
| C12-F13 | 1.336 |
| C12-F14 | 1.338 |
| C12-F15 | 1.339 |
| C7:C16 | 1.400 |
| C16:C17 | 1.384 |
| C17:C4 | 1.389 |

| angle | value (degrees) |
| --- | --- |
| O1-N2-O3 | 124.8 |
| O1-N2-C4 | 117.6 |
| O3-N2-C4 | 117.6 |
| N2-C4-C5 | 118.9 |
| N2-C4-C17 | 118.9 |
| C5-C4-C17 | 122.2 |
| C4-C5-C6 | 118.4 |
| C5-C6-C7 | 120.9 |
| C6-C7-C8 | 119.2 |
| C6-C7-C16 | 119.2 |
| C8-C7-C16 | 121.7 |
| C7-C8-C9 | 124.1 |
| C8-C9-C10 | 178.5 |
| C9-C10-C11 | 122.7 |
(end of the data)
Foundation scholarship recipient and freshman at Jones College, Aubrey Register of Ellisville shared, “I have a Foundation Scholarship which paid for my tuition. I think everyone should be a part of this Day of Giving event. It’s a great college offering great opportunities for students.”
This was the third year Jones College participated in the national Day of Giving event in an effort to continue the mission of the Jones College Foundation, Inc. While the Day of Giving focuses on donations during one day, the Foundation accepts tax deductible donations all year online at https://www.jcjc.edu/alumni_foundation/giving-support/ or by calling the Foundation Office at 601-477-4145.